/*
Relaxed crystal structures (calculated, from a machine-learned potential, ±0.05 eV per atom)

### SmB3O6
Space group Pnma (No. 62), 160 atoms in the conventional cell
Cell: a = 16.035 Å, b = 7.430 Å, c = 12.337 Å
Sm ×4 at 0.1211 0.7500 0.4946
Sm ×4 at 0.6702 0.2500 0.9313
Sm ×4 at 0.5474 0.2500 0.5874
Sm ×4 at 0.3736 0.2500 0.2745
B ×8 at 0.2824 0.9289 0.6865
B ×8 at 0.6547 0.9243 0.4817
B ×8 at 0.3892 0.9227 0.8547
B ×8 at 0.9409 0.5735 0.8451
B ×8 at 0.7571 0.5687 0.1295
B ×8 at 0.5288 0.0616 0.8199
O ×8 at 0.8698 0.5737 0.7659
O ×4 at 0.5485 0.2500 0.3944
O ×8 at 0.4500 0.4372 0.8753
O ×4 at 0.3387 0.2500 0.4642
O ×8 at 0.7240 0.5162 0.7314
O ×8 at 0.0720 0.9464 0.0672
O ×4 at 0.9208 0.7500 0.6094
O ×8 at 0.3342 0.5609 0.4337
O ×8 at 0.3146 0.5342 0.9201
O ×8 at 0.9060 0.4632 0.3745
O ×4 at 0.7253 0.7500 0.1382
O ×8 at 0.7187 0.5592 0.3993
O ×4 at 0.7455 0.2500 0.3526
O ×8 at 0.5185 0.5195 0.7087
O ×4 at 0.9394 0.7500 0.3006
Volume 91.9 Å³ per formula unit, formation energy -31.03 eV per formula unit

### Pb3Dy14S24
Space group C2 (No. 5), 82 atoms in the conventional cell
Cell: a = 11.843 Å, b = 8.285 Å, c = 18.778 Å, β = 108.37 °
Dy ×4 at 0.4568 0.7499 0.8058
Dy ×4 at 0.1790 0.0070 0.9626
Dy ×4 at 0.1241 0.7420 0.1219
Dy ×4 at 0.2892 0.2516 0.4651
Dy ×4 at 0.8376 0.0024 0.2895
Dy ×4 at 0.6685 0.1247 0.8381
Dy ×4 at 0.0084 0.4980 0.6316
Pb ×4 at 0.1644 0.8787 0.3294
Pb ×2 at 0.0000 0.1235 0.5000
S ×4 at 0.8989 0.0591 0.9159
S ×4 at 0.6588 0.8234 0.9182
S ×4 at 0.5637 0.0621 0.2435
S ×4 at 0.8910 0.6936 0.0367
S ×4 at 0.8238 0.3166 0.2449
S ×4 at 0.8054 0.4279 0.8672
S ×4 at 0.0289 0.9338 0.8037
S ×4 at 0.2463 0.0591 0.5887
S ×4 at 0.0619 0.1884 0.3650
S ×4 at 0.4960 0.3098 0.5842
S ×4 at 0.2752 0.1856 0.2897
S ×4 at 0.1418 0.4397 0.5345
Volume 874.2 Å³ per formula unit, formation energy -85.19 eV per formula unit

### Ni2Ga
Space group P6_3/mmc (No. 194), 6 atoms in the conventional cell
Cell: a = 4.019 Å, c = 4.977 Å
Ga ×2 at 0.3333 0.6667 0.2500
Ni ×2 at 0.0000 0.0000 0.0000
Ni ×2 at 0.6667 0.3333 0.2500
Volume 34.8 Å³ per formula unit, formation energy -1.14 eV per formula unit

### Mg2SnIrO6
Space group P2_1/c (No. 14), 20 atoms in the conventional cell
Cell: a = 5.197 Å, b = 5.311 Å, c = 9.172 Å, β = 124.21 °
Mg ×4 at 0.7408 0.5456 0.2396
Sn ×2 at 0.0000 0.0000 0.5000
Ir ×2 at 0.5000 0.0000 0.0000
O ×4 at 0.1200 0.0845 0.7515
O ×4 at 0.7378 0.3204 0.4189
O ×4 at 0.3937 0.3228 0.0587
Volume 104.7 Å³ per formula unit, formation energy -19.80 eV per formula unit

Relaxed crystal structures (±5 kJ/mol per atom)

CaFe2O4
Space group C2/m (No. 12), 28 atoms in the conventional cell
Cell: a = 13.902 Å, b = 2.965 Å, c = 9.152 Å, β = 120.70 °
Ca ×4 at 0.1156 0.5000 0.6586
Fe ×4 at 0.4102 0.0000 0.7130
Fe ×4 at 0.3403 0.5000 0.9779
O ×4 at 0.6586 0.5000 0.2369
O ×4 at 0.5593 0.0000 0.8915
O ×4 at 0.4316 0.5000 0.5722
O ×4 at 0.2206 0.0000 0.8636
Volume 81.1 Å³ per formula unit, formation energy -1415 kJ/mol

Cd3Al
Space group I4/mmm (No. 139), 8 atoms in the conventional cell
Cell: a = 4.334 Å, c = 8.679 Å
Al ×2 at 0.5000 0.5000 0.5000
Cd ×4 at 0.0000 0.5000 0.2500
Cd ×2 at 0.0000 0.0000 0.5000
Volume 81.5 Å³ per formula unit, formation energy 44 kJ/mol

-----

# Crystal structures (computed, from a machine-learned potential, ±0.7 kcal/mol per atom)

Mg2Sb2O5
Space group Pmc2_1 (No. 26), 18 atoms in the conventional cell
Cell: a = 3.077 Å, b = 9.598 Å, c = 8.515 Å
Mg ×2 at 0.5000 0.2472 0.3312; neighbours 5 O at 2.04–2.10 Å
*/

Which lines above have "Cd3Al" in them? List them unchanged.

Cd3Al